I have to give a huge shout out of THANKS to
DoveLewis and
Dignified Pet Services.
We originally had planned that when Remy's last day arrived, we would call an in home vet. Remy's distress came outside of office hours, and we knew DoveLewis was the place to go. Remy had been there numerous times before (
(calculated results from elsewhere)
~~~
Relaxed crystal structure (calculated, machine-learned potential, ±0.03 eV/atom)

### Mg14CdCrO16
Space group Pmmm (No. 47), 32 atoms in the conventional cell
Cell: a = 4.244 Å, b = 8.431 Å, c = 8.542 Å
Mg ×1 at 0.5000 0.5000 0.0000; neighbours 6 O at 2.00–2.12 Å
Mg ×1 at 0.5000 0.0000 0.5000; neighbours 6 O at 2.00–2.14 Å
Mg ×2 at 0.0000 0.5000 0.7530; neighbours 6 O at 2.11–2.16 Å
Mg ×2 at 0.0000 0.0000 0.7447; neighbours 6 O at 2.09–2.18 Å
Mg ×2 at 0.0000 0.7496 0.5000; neighbours 6 O at 2.10–2.13 Å
Mg ×2 at 0.0000 0.7452 0.0000; neighbours 6 O at 2.07–2.15 Å
Mg ×4 at 0.5000 0.7471 0.7497; neighbours 6 O at 2.08–2.14 Å
Cr ×1 at 0.5000 0.5000 0.5000; neighbours 6 O at 2.08–2.22 Å
Cd ×1 at 0.5000 0.0000 0.0000; neighbours 6 O at 2.12–2.27 Å
O ×2 at 0.5000 0.7467 0.5000; neighbours 1 Cr at 2.08 Å, 5 Mg at 2.12 Å
O ×2 at 0.5000 0.7375 0.0000; neighbours 5 Mg at 2.00–2.14 Å, 1 Cd at 2.21 Å
O ×4 at 0.0000 0.7503 0.7498; neighbours 6 Mg at 2.11–2.14 Å
O ×1 at 0.0000 0.5000 0.5000; neighbours 4 Mg at 2.10–2.16 Å, 2 Cr at 2.12 Å
O ×1 at 0.0000 0.5000 0.0000; neighbours 6 Mg at 2.07–2.12 Å
O ×1 at 0.0000 0.0000 0.5000; neighbours 6 Mg at 2.09–2.12 Å
O ×1 at 0.0000 0.0000 0.0000; neighbours 2 Cd at 2.12 Å, 4 Mg at 2.15–2.18 Å
O ×2 at 0.5000 0.5000 0.7595; neighbours 5 Mg at 2.05–2.12 Å, 1 Cr at 2.22 Å
O ×2 at 0.5000 0.0000 0.7346; neighbours 5 Mg at 2.00–2.14 Å, 1 Cd at 2.27 Å
Volume 305.6 Å³ per formula unit, formation energy -2.883 eV/atom


Relaxed crystal structures

MgCd2Cr2O8
Space group Amm2 (No. 38), 26 atoms in the conventional cell
Cell: a = 6.508 Å, b = 5.845 Å, c = 9.031 Å
Mg ×2; neighbours 4 O at 1.98–2.00 Å
Cr ×2; neighbours 4 O at 1.62–1.83 Å
Cr ×2; neighbours 4 O at 1.68–1.74 Å
Cd ×4; neighbours 6 O at 2.26–2.34 Å
O ×4; neighbours 1 Cr at 1.68 Å, 2 Cd at 2.26 Å
O ×4; neighbours 1 Cr at 1.83 Å, 1 Mg at 2.00 Å, 2 Cd at 2.28 Å
O ×4; neighbours 1 Cr at 1.74 Å, 1 Mg at 1.98 Å, 1 Cd at 2.26 Å
O ×4; neighbours 1 Cr at 1.62 Å, 1 Cd at 2.34 Å
Volume 171.8 Å³ per formula unit, formation energy -1.798 eV/atom

---

CdMnCr4S8
Space group F-43m (No. 216), 56 atoms in the conventional cell
Cell: a = 10.155 Å
Mn ×4; neighbours 4 S at 2.41 Å
Cr ×16; neighbours 6 S at 2.40–2.42 Å
Cd ×4; neighbours 4 S at 2.46 Å
S ×16; neighbours 3 Cr at 2.40 Å, 1 Cd at 2.46 Å
S ×16; neighbours 1 Mn at 2.41 Å, 3 Cr at 2.42 Å
Volume 261.8 Å³ per formula unit, formation energy -0.967 eV/atom
Same arrangement of atoms: CuCr4FeS8, AgCr4InSe8, CdMnCr4Se8, CuFeRh4S8

---

CdMnCr4Se8
Space group F-43m (No. 216), 56 atoms in the conventional cell
Cell: a = 10.661 Å
Mn ×4; neighbours 4 Se at 2.52 Å
Cr ×16; neighbours 6 Se at 2.53–2.54 Å
Cd ×4; neighbours 4 Se at 2.57 Å
Se ×16; neighbours 3 Cr at 2.53 Å, 1 Cd at 2.57 Å
Se ×16; neighbours 1 Mn at 2.52 Å, 3 Cr at 2.54 Å
Volume 302.9 Å³ per formula unit, formation energy -0.783 eV/atom
Same arrangement of atoms: LiCr4InS8, AgCr4InSe8, CuCr4FeS8, ZnCoFe4O8

-----

Mixtures of solids and their lowest-energy products at 0 K (computed)

2 Bi2Se3 + 3 Zr = 4 Bi + 3 ZrSe2   -10.63 ± 0.5 eV
2 BeTe + 3 Pd = 2 BePd + PdTe2   -1.40 ± 0.3 eV
LuI3 + ErI3: no products of lower energy found
MoF6 + 3 Ba = Mo + 3 BaF2   -20.90 ± 0.2 eV


Yb2O3 + BeO: no products of lower energy found
8 Sm2Te3 + 24 PtTe → SmPt3 + 7 Pt3Te4 + 5 Sm3Te4   -72 ± 120 kJ/mol
Zn3N2 + TmN: no products of lower energy found
FeS + CaS: no products of lower energy found


CuBr2 + CaBr2: no products of lower energy found
Sc2S3 + SnS2: no products of lower energy found
~~~
-- end --
they saved his life when he was five!). Remy was even featured in a
I am so thankful we took Remy to DoveLewis. His last 20 minutes on this earth he was so well cared for. They got us in immediately and took us to a Comfort Room. Remy was whisked away on a stretcher to be given pain meds and an IV. While Omid and I were waiting in the Comfort Room, we had time to look around at the surroundings. Some kids from nearby St. Andrew Nativity and St, Thomas More schools had painted rocks to take and remember the experience.
The Rainbow Bridge poem was posted.
The lights were low and the room was indeed comforting. I read the hundreds of pet names who had passed before and whose families had purchased a leaf, branch or dove in remembrance.
Savanna, a DoveLewis staff member, came in to ask about Remy's remains. We chose to have him cremated and made those arrangements. She offered to take Remy's footprints for us and we could have as many copies as needed.
Remy was brought back in and was covered with a warm heavy blanket. I lifted the blanket up to see where his IV was and saw they had wrapped it in tape with a heart. So sweet.
We were given as much time as needed to say goodbye. When the time came, Dr. Jennifer Gorman came in and explained everything to us (this was our first time together putting a pet down). The whole experience was absolutely peaceful and beautiful, and not negative like I thought it would be. Again, we were given as much time as needed to say goodbye. Matty was patched in via cell to say goodbye and we FaceTimed Nas from Miami.
When Remy was taken away, we were given a pet grief journal and again, and literature for pet grief sessions and memorial art workshops at DoveLewis if needed.
On Wednesday, Remy's footprint copies arrived in the mail along with the sweetest card from DoveLewis.
#Remytoes |
The sentiments in the card alone from Savanna confirmed we'd made the correct decision.
A word about Dignified Pet Services: I had the inclination to give them a call on Tuesday morning, as I was feeling bad that we hadn't sent any photos to be with Remy when he was cremated. I called just to find out when he had been cremated and was told that he was just picked up on Monday and was probably going to be cremated later that day. I feel it was such a blessing that I called. I emailed some photos and Christina said she would place them with Remy for me. I also ordered a cremation heart. Half of it was placed with Remy when he was cremated and that piece was returned to fit inside another piece as a remembrance. Yesterday afternoon, DPS called to let me know that Remy's remains had been returned to DoveLewis.

I am so thankful that Remy's passing was so full of love and so very peaceful; and that Dignified Pet Services took such good care of his remains. I am telling everyone I know with older pets now about how great these two companies are. I won't hesitate to use their services again with our next dog.
Thank you to everyone at DoveLewis and Dignified Pet Services!!